The period between semesters is supposed to be quiet. I’ve been mentally dumping things to do into this one — paper revisions, reviewing service, analysis of long-awaited new data, a first draft of a new grant, writing my (eek) application for tenure — since at least October. But SARS-CoV-2 had other plans.
I spent the first week after campus reopened in the New Year watching the number of COVID exposure alerts sent to faculty mount up until the number of buildings on campus with a reported case was greater on the first workday after the break than the peak we hit during fall Finals Week, when students flocked back for in-person exams. Pretty soon after that we got word (via the University’s Twitter and then an all-campus email sent with no prior alert to faculty) that the first three weeks of Spring 2022 would be “primarily remote instruction” … but maybe not all of it? And so in between all the other stuff I’ve been trying to figure out how to teach a botany lab from my home office. It’ll be fine, I am telling myself.
In the midst of all that, here’s what I’ve read recently:
Yeaman S. 2022. Evolution of polygenic traits under global vs local selection. Genetics doi: 10.1093/genetics/iyab134
- One effect of natural selection acting on a polygenic trait is to shape the genetic architecture of the trait — how loci contributing to the trait are distributed across the genome, and the range of effect sizes for new mutations that rise to higher frequency under selection.
- Selection that acts across a species whole range (global adaptation) probably has different effects than selection operating in only part of the range (local adaptation) because the latter is shaped by the interplay of selection and migration from the rest of the range.
- Locally adapted polygenic traits should have architecture characterized by (1) fewer loci of larger effect, (2) in closer linkage disequilibrium.
- The difference between local and global adaptation will be clearest at intermediate migration rates. As I read it: at high migration rates, global selection swamps local, and at low migration, populations experiencing different selection regimes are evolving independently enough to be, effectively, separate “global” scenarios.
Grey Monroe J, et al. 2022. Mutation bias reflects natural selection in Arabidopsis thaliana. Nature doi: 10.1038/s41586-021-04269-6
- Understanding the fate of mutations is complicated by the fact that many mutations are removed from natural populations by selection before they can be observed. The authors try to identify de novomutations prior to selection in Arabidopsis, using mutation accumulation lines in which the only mutations selected against should have been those creating total inviability or sterility (which would prevent propagation of the MALs).
- Higher GC content and expression were associated with reduced mutation probability; methylation and accessible chromatin were associated with greater mutation probability.
- Mutation rates were indeed lower within genes after accounting for epigenomic/genome accessibility effects.
- Genes with conserved function (“essential genes”) were more common among genes with the lowest mutation rates expected based on epigenomic effects.
- Authors conclude this is evidence for adaptive mutation bias against deleterious mutation: “… genes subject to stronger purifying selection are maintained in epigenomic states that underlie a significant reduction in their mutation rate.” Lead author elaborates here.
- There’s been a lot of discussion as to whether this means mutations are not “random” and that seems plainly not to be the case; it shows mutation probabilities differ across the genome, and that those differences in probabilities may reflect adaptation, but not that mutations are occurring as a causal function of their ultimate fitness effect.
Pauli B, et al. 2022. Obligate mutualistic cooperation limits evolvability. Nature Communications doi: 10.1038/s41467-021-27630-9
Next comes numbers from a calculation. The page continues afterwards.
# Enthalpies of isomers, calculated (gas phase, 298.15 K, ±0.011 eV)

## C13H16O3S

{"isomer": "C=C[C@H](O/C=C\\c1ccc(C)cc1)S(C)(=O)=O", "enthalpy_above_the_lowest_of_these_ev": 0.000}
{"isomer": "C=C[C@H](O/C=C/c1ccc(C)cc1)S(C)(=O)=O", "enthalpy_above_the_lowest_of_these_ev": 0.033}

## C11H17N3

{"isomer": "C[C@H](c1ccnnc1)[C@H]1CCCCN1", "enthalpy_above_the_lowest_of_these_ev": 0.000}
{"isomer": "C[C@H](c1ccnnc1)[C@@H]1CCCCN1", "enthalpy_above_the_lowest_of_these_ev": 0.084}

## C17H20N2S2

{"isomer": "C#Cc1cnc(S[C@H]2CCC[C@H]3C[C@@H]4CCCS[C@@]432)cn1", "enthalpy_above_the_lowest_of_these_ev": 0.000}
{"isomer": "C#Cc1cnc(S[C@H]2CCC[C@@H]3C[C@H]4CCCS[C@]432)cn1", "enthalpy_above_the_lowest_of_these_ev": 0.077}
{"isomer": "C#Cc1cnc(S[C@H]2CCC[C@H]3C[C@H]4CCCS[C@@]342)cn1", "enthalpy_above_the_lowest_of_these_ev": 0.205}
{"isomer": "C#Cc1cnc(S[C@H]2CCC[C@H]3C[C@H]4CCCS[C@]342)cn1", "enthalpy_above_the_lowest_of_these_ev": 0.500}

## C10H12FNO2

{"isomer": "N[C@](O)(Cc1ccc(F)cc1)[C@H]1CO1", "enthalpy_above_the_lowest_of_these_ev": 0.000}
{"isomer": "N[C@](O)(Cc1ccc(F)cc1)[C@@H]1CO1", "enthalpy_above_the_lowest_of_these_ev": 0.021}

## C13H17N3O3

{"isomer": "CC(=O)/C(=C/[C@H]1CCc2nn[nH]c2C1)C1COOC1", "enthalpy_above_the_lowest_of_these_ev": 0.000}
{"isomer": "CC(=O)/C(=C\\[C@H]1CCc2nn[nH]c2C1)C1COOC1", "enthalpy_above_the_lowest_of_these_ev": 0.081}

## C6H11BO4

{"isomer": "O=C1[C@H](CO)CC[C@@H]1B(O)O", "enthalpy_above_the_lowest_of_these_ev": 0.000}
{"isomer": "O=C1[C@H](CO)CC[C@H]1B(O)O", "enthalpy_above_the_lowest_of_these_ev": 0.012}

-----

# Calculated tautomeric equilibria (isolated molecules, 298.15 K, machine-learned potential, ±0.02 eV)

tautomer A: tautomer B; ΔH (A to B) (eV); ΔG (A to B) (eV)
C=CCC=C(S)c1ccc(Cl)cc1: C=CCCC(=S)c1ccc(Cl)cc1; -0.034; -0.012
OC(=NC(O)S)c1ccccc1: O=C(NC(O)S)c1ccccc1; -0.472; -0.491
CSCOC1=CC=CC(=S)C1: CSCOc1cccc(S)c1; -0.921; -0.922
O=C(c1ccccc1)C(O)OCCO: O=C(OCCO)C(O)c1ccccc1; -0.540; -0.525
OCCOC(O)=C(O)c1ccccc1: O=C(OCCO)C(O)c1ccccc1; -1.037; -1.041
C#CC1C(=O)NC1=[N+]([O-])O: C#CC1C(=O)NC1[N+](=O)[O-]; -0.736; -0.717
C#CC1C(O)=NC1=[N+]([O-])O: C#CC1C(=O)NC1[N+](=O)[O-]; -1.473; -1.471
C#CC1C(O)=NC1[N+](=O)[O-]: C#CC1C(=O)NC1[N+](=O)[O-]; -0.665; -0.678
C#CC1=C(O)NC1=[N+]([O-])O: C#CC1C(=O)NC1[N+](=O)[O-]; -1.775; -1.763
C=C(O)CC(C)(C)c1ccccc1: CC(=O)CC(C)(C)c1ccccc1; -0.488; -0.507
CC(O)=CC(C)(C)c1ccccc1: CC(=O)CC(C)(C)c1ccccc1; -0.396; -0.401
C=C(O)ON=CC(C)C: CC(=O)ON=CC(C)C; -0.963; -0.974
CC(O)=NC1C=CCOO1: CC(=O)NC1C=CCOO1; -0.520; -0.566
C=C(O)NC1C=CCOO1: CC(=O)NC1C=CCOO1; -1.019; -1.061

-----

Calculated acidities (isolated molecules, 298.15 K, from a machine-learned potential, ±2 kJ/mol):

C#CCCC(O)=CCC#N:

ion formed	atom	deprotonation enthalpy (kJ/mol)
C#CCCC([O-])=CCC#N	O	1414.5
C#CCCC(O)=C[CH-]C#N	C	1480.1
[C-]#CCCC(O)=CCC#N	C	1504.3

C#CCCC(O)=CCO:

ion formed	atom	deprotonation enthalpy (kJ/mol)
C#CCCC([O-])=CCO	O	1444.5
[C-]#CCCC(O)=CCO	C	1524.0

C=C(C)C=C(O)Cc1ccc(C)cc1:

ion formed	atom	deprotonation enthalpy (kJ/mol)
C=C(C)C=C([O-])Cc1ccc(C)cc1	O	1441.0

C=C(C)CC(O)=Cc1ccc([N+](=O)[O-])cc1:

ion formed	atom	deprotonation enthalpy (kJ/mol)
C=C(C)CC([O-])=Cc1ccc([N+](=O)[O-])cc1	O	1365.5

C=C(O)CB(O)O:

ion formed	atom	deprotonation enthalpy (kJ/mol)
C=C(O)CB([O-])O	O	1424.3
C=C([O-])CB(O)O	O	1428.2

C=C(O)CC(=O)O:

ion formed	atom	deprotonation enthalpy (kJ/mol)
C=C(O)CC(=O)[O-]	O	1373.1
C=C(O)[CH-]C(=O)O	C	1440.3

C=C(O)CC(=O)OC:
- Experimental evolution comparing antibiotic resistance adaptation by E. coli strains in monoculture, or in a co-cultured mutualism based on amino acid exchange. (Monocultures were supplemented with the necessary amino acids.)
- Mutually dependent strains either went extinct or adapted but maintained reduced population density under antibiotic concentrations to which mono-cultured (supplemented) strains could adapt.
- The authors observed loss of mutualism as a response to the antibiotic treatment — possibly because “escaping” the mutual dependence was necessary to adapt.
Fricke EC et al. 2022. The effects of defaunation on plants’ capacity to track climate change. Science doi: 10.1126/science.abk3510
- Built trait-based (trait matching) models to predict the seed dispersal capacity of fleshy fruited plants given available mammal and bird dispersers — traits being disperser body mass, disperser seed movement, and germination success after disperser handling, synthesized from multiple source databases
- Validates predictions using data on novel seed dispersal interactions by introduced disperser species (nice)
- Interpolated a global estimate of long-distance seed dispersal capacity from spatial data on disperser species community composition, and estimated how this has changed as a result of human activity driving species extinctions and introductions
- Compared local dispersal capacities to local “climate change velocity” to assess how human activity has affected plants’ ability to disperse and track changing climates, and estimates that human activity has reduced global average climate-tracking dispersal capacity by almost 60%
=====
# Calculated bond strengths (gas phase, 298.15 K, machine-learned potential, ±0.02 eV)

## COC(=O)Cc1ccc(C#N)cc1

bond: radicals formed; bond dissociation enthalpy (eV)
- C-O: [CH3] + N#Cc1ccc(CC([O])=O)cc1; 3.828
- C-O: C[O] + N#Cc1ccc(C[C]=O)cc1; 4.356
- C-C: CO[C]=O + [CH2]c1ccc(C#N)cc1; 3.458
- C-C: [CH2]C(=O)OC + N#Cc1cc[c]cc1; 4.282
- C-C: COC(=O)Cc1cc[c]cc1 + [C]#N; 5.809
- C-H: [CH2]OC(=O)Cc1ccc(C#N)cc1 + [H]; 4.328
- C-H: COC(=O)[CH]c1ccc(C#N)cc1 + [H]; 3.653
- C-H: COC(=O)Cc1[c]cc(C#N)cc1 + [H]; 4.926
- C-H: COC(=O)Cc1c[c]c(C#N)cc1 + [H]; 4.966

## COC(=O)Cc1ccc(Cl)cc1

- C-O: [CH3] + [O]C(=O)Cc1ccc(Cl)cc1; 3.805
- C-O: C[O] + O=[C]Cc1ccc(Cl)cc1; 4.347
- C-C: CO[C]=O + [CH2]c1ccc(Cl)cc1; 3.483
- C-C: [CH2]C(=O)OC + Clc1cc[c]cc1; 4.287
- C-Cl: COC(=O)Cc1cc[c]cc1 + [Cl]; 4.210
- C-H: [CH2]OC(=O)Cc1ccc(Cl)cc1 + [H]; 4.319
- C-H: COC(=O)[CH]c1ccc(Cl)cc1 + [H]; 3.636
- C-H: COC(=O)Cc1[c]cc(Cl)cc1 + [H]; 4.919
- C-H: COC(=O)Cc1c[c]c(Cl)cc1 + [H]; 4.966

## COC(=O)Cc1cccs1

- C-O: [CH3] + [O]C(=O)Cc1cccs1; 3.790
- C-O: C[O] + O=[C]Cc1cccs1; 4.331
- C-C: CO[C]=O + [CH2]c1cccs1; 3.348
- C-C: [CH2]C(=O)OC + [c]1cccs1; 4.444
- C-H: [CH2]OC(=O)Cc1cccs1 + [H]; 4.320
- C-H: COC(=O)[CH]c1cccs1 + [H]; 3.464
- C-H: COC(=O)Cc1[c]ccs1 + [H]; 5.018
- C-H: COC(=O)Cc1c[c]cs1 + [H]; 5.008
- C-H: COC(=O)Cc1cc[c]s1 + [H]; 5.098

* * *

## Conformers, computed (isolated molecules, atoms numbered as in the SMILES, hydrogens last, from a machine-learned potential, ±0.004 eV)

### C/N=C(/Cc1ccc(C)cc1)c1ccc(N)cc1

conformer,shape,ΔE (eV)
1,N2-C3-C4-C5 -111°; C3-C4-C5-C6 -106°; N2-C3-C12-C13 -122°; C14-C15-N16-H33 -26°,0.000
2,N2-C3-C4-C5 -110°; C3-C4-C5-C6 73°; N2-C3-C12-C13 59°; C14-C15-N16-H33 27°,0.000
3,N2-C3-C4-C5 109°; C3-C4-C5-C6 -76°; N2-C3-C12-C13 -65°; C14-C15-N16-H33 26°,0.002
4,N2-C3-C4-C5 -102°; C3-C4-C5-C6 -121°; N2-C3-C12-C13 121°; C14-C15-N16-H33 -26°,0.014

### Cc1ccoc1CS[C@H]1C[C@@H]2CCNC[C@@H]2S1

conformer,shape,ΔE (eV)
1,O5-C6-C7-S8 -109°; C6-C7-S8-C9 67°; C7-S8-C9-C10 -74°; C10 on C11 equatorial; S17 on C16 axial,0.000
2,O5-C6-C7-S8 -69°; C6-C7-S8-C9 -56°; C7-S8-C9-C10 87°; C10 on C11 axial; S17 on C16 equatorial,0.021
3,O5-C6-C7-S8 -103°; C6-C7-S8-C9 50°; C7-S8-C9-C10 159°; C10 on C11 equatorial; S17 on C16 axial,0.030
4,O5-C6-C7-S8 -103°; C6-C7-S8-C9 48°; C7-S8-C9-C10 73°; C10 on C11 equatorial; S17 on C16 axial,0.035
5,O5-C6-C7-S8 -74°; C6-C7-S8-C9 -64°; C7-S8-C9-C10 173°; C10 on C11 equatorial; S17 on C16 axial,0.058

### CN(c1ncncn1)[C@@H]1C[C@@H](O)C1

conformer,shape,ΔE (eV)
1,C1-N2-C3-N4 -15°; C1-N2-C9-C10 144°; C10-C11-O12-H23 -68°,0.000
2,C1-N2-C3-N4 -180°; C1-N2-C9-C10 -127°; C10-C11-O12-H23 169°,0.009
3,C1-N2-C3-N4 -15°; C1-N2-C9-C10 145°; C10-C11-O12-H23 169°,0.015
4,C1-N2-C3-N4 177°; C1-N2-C9-C10 49°; C10-C11-O12-H23 -81°,0.027
5,C1-N2-C3-N4 -1°; C1-N2-C9-C10 -122°; C10-C11-O12-H23 179°,0.044

### CS[C@]1(C(F)(F)F)CC[C@H]2C[C@H](C(C)C)[C@H]2C[C@@H](S(N)(=O)=O)C1

conformer,shape,ΔE (eV)
1,C1-S2-C3-C4 -64°; S2-C3-C4-F5 -172°; C11-C12-C13-C14 -169°; C17-C18-S19-N20 61°; C18-S19-N20-H46 121°,0.000
2,C1-S2-C3-C4 -65°; S2-C3-C4-F5 -53°; C11-C12-C13-C14 -52°; C17-C18-S19-N20 62°; C18-S19-N20-H46 122°,0.034
3,C1-S2-C3-C4 -56°; S2-C3-C4-F5 -50°; C11-C12-C13-C14 -170°; C17-C18-S19-N20 -176°; C18-S19-N20-H46 104°,0.048
4,C1-S2-C3-C4 81°; S2-C3-C4-F5 -61°; C11-C12-C13-C14 -170°; C17-C18-S19-N20 63°; C18-S19-N20-H46 119°,0.076
=====
Cui D-F et al. 2022. A Jurassic flower bud from China. Geoligcal Society, London, Special Publications doi: 10.1144/SP521-2021-122
What it says on the tin: fossil evidence that angiosperms date to the Jurassic, consistent with estimates based on time-calibrated phylogenies estimated from molecular data. The authors present analysis of the specimen, named Florigerminis jurassica, identifying floral buds with distinguishable tepals and the mesocarp and endocarp of an enclosed ovary.